Friday, January 30, 2004

so i was up til 430 trying to do my damn music homework only to find out today at 930 that it was for monday...YAY

take the dove bars out of your book bag next time, jones. such a waste

yea so my aim is fucked and wont connect...
class at 925


Thursday, January 29, 2004

smitty in all his glory

Berg of G (11:30:56 PM): hahaha ok, late to terrea de espanol, hello penguin game

-coach and broach
vAnDe1786 (10:45:48 PM):


-coach and broach
a fire alarm while im eating my fuckin sandwich, u gotta be least i wasnt in the shower...

i woke up in the middle of the night last night sooo sweaty that i had to smell it to make sure i hadnt pissed the bed. no, i did not piss the bed. but yes it was pukario.

so i went back to sleep after my morning class, no class again until 4...just to be safe i decide to set the alarm clock for 245 thinking i'll be able to do some reading before class if, of course, just as im about to get to the unbelievable sex part of the dream, that had taken a long ass time to develop, beh, beh, beh, beh, alarm. ive never been more disappointed in my life...i mean, the scenario was brilliant, all the makings of an absolutely incredible sexual encounter, and im left with nothing but shattered dreams, so to speak, not even enough motivation to get out of bed a kerk...oh sweet irony

in my attempt to be a good student for a day, i lost sight of what was really important


-a somber coach

Wednesday, January 28, 2004

Bassboss4 (3:29:12 PM): any who makes a computer virus should be killed a painfull death by droping one of those big ass old computers on there head

-coach and broach
even though we didnt get the performance on friday, were still keeping our heads up. i know in a year or two, this little hump in the road will be the first obstacle that "the juice" overcame in the True Hollywood Story: THe Juice. anywho- were gonna get a couple more originals and eventually put together a demo a cd- order now cuz theres a already a backorder of 6-8 months. were just that damn sexy.

-juice bros
"If you think you're too small to have an impact, try going to bed with a mosquito in the room"
-a different mike

according to my diarreah-0-meter, the refrigerator life of an anna's burrito is not to exceed 2 days.
nuff said

apparently bill gates is up to his old tricks, trying to make you ie users buy a coachandbroach adapter-add on-upgrade-plug in-xp by only showing half the page, thus monopolizing the whole coachandbroach industry

no idea why but changing the window size (doesnt matter how) seems to fix it
maybe its because i taught that bastard everything he knows


Tuesday, January 27, 2004

so pretty much our world just got shattered. no hall snacks. no friday performance. pick me up lord for i hath fallen.

i'll see you on the top of the tallest building.

$1000 Reward for the head of:
whoever was supposed to
do hall snacks tonight...

-the juice bros
talk shit- you know american idol is not that bad...that chinese guy is to good. she bangs she bangs....

-im gonna say this was coach

-cheezy and breezy
do i smell....yup HALL SNACKS TONIGHT!!!!!!!!! woohooooooo

thankyou new england weather for officially dropping my penis size to an all-time low of -1 inch. fuck.

- babydick broach
so originally "The Juice" was gonna have its first performance this upcoming friday, but this girl shattered our dreams and said theyre was not enough room, that the show was already too long. now hold on people, before you do anything rash like plummet from the tallest building, realize there is still hope. Today, you see, i plan to find this girl and beat the shit out of her...well actually im just gonna call her crying and begging to please show some mercy and let us play. if this doesnt work, ill see you on top of the tallest building.


Monday, January 26, 2004

another horn tooter for you. goldberg mentioned this one to me and i couldnt agree more. i fuckin hate it when people say "overexaggerated." do you not realize what you are saying? its like saying you smell like shitpoop...but alot less funny.

"why dont we take a scenic drive to..uh...oh i dont know..suckface hill!"
-jt (with mullet), step by step

-that's right.
what tv show wins the lifetime achievement award? YOU KNOW its The Price is Right. anyone who has a different opinion is undoubtedly wrong.


Sunday, January 25, 2004

i think this years lifetime achievment award should go to Red Berry. ANd if he doesnt win i think it should go to the Zebra Cake.

Pasted in at this point: simulation data
# Mixtures of solids and their lowest-energy products at 0 K (calculated, machine-learned potential)

AsBr3 + PbBr2: no products of lower energy found

CrN + ErN: no products of lower energy found

P3N5 + 6 Pm → 5 PmN + PmP3
Formation energies (kJ/mol): P3N5 -245.1; Pm 0.0; PmN -318.7; PmP3 -332.5.
ΔE = 5×(-318.7) + 1×(-332.5) − 1×(-245.1) − 6×(0.0) ≈ -1681 ± 110 kJ/mol

Ce2Te3 + 6 Rb → 2 Ce + 3 Rb2Te
Formation energies (kJ/mol): Ce2Te3 -851.8; Rb 0.0; Ce 0.0; Rb2Te -339.5.
ΔE = 2×(0.0) + 3×(-339.5) − 1×(-851.8) − 6×(0.0) ≈ -167 ± 40 kJ/mol

PbTe + MnTe: no products of lower energy found

AcI3 + Cd: no products of lower energy found


Crystal structures (computed, ±3 kJ/mol per atom)

### Rb9Fe2S7
Space group P2_13 (No. 198), 72 atoms in the conventional cell
Cell: a = 13.014 Å
Rb ×12 at 0.9576 0.2912 0.3250
Rb ×4 at 0.5580 0.4420 0.9420
Rb ×4 at 0.7611 0.7389 0.2611
Rb ×4 at 0.5818 0.9182 0.0818
Rb ×12 at 0.6664 0.9996 0.7964
Fe ×4 at 0.1012 0.3988 0.6012
Fe ×4 at 0.4269 0.0731 0.9269
S ×4 at 0.2059 0.2941 0.7059
S ×12 at 0.4220 0.9448 0.8107
S ×12 at 0.5881 0.9370 0.3330
Volume 551.0 Å³ per formula unit, formation energy -2059 kJ/mol
Same arrangement of atoms: Rb9Fe2Se7, Cs9Fe2S7, K9Fe2Se7, Cs9Fe2Se7

### Rb4Fe2S5
Space group P-1 (No. 2), 22 atoms in the conventional cell
Cell: a = 7.837 Å, b = 8.154 Å, c = 10.314 Å, α = 77.37 °, β = 87.30 °, γ = 80.39 °
Rb ×2 at 0.9484 0.8950 0.2454
Rb ×2 at 0.5482 0.1811 0.9006
Rb ×2 at 0.4420 0.7802 0.4853
Rb ×2 at 0.1792 0.5858 0.8797
Fe ×2 at 0.7129 0.7657 0.7835
Fe ×2 at 0.9055 0.5872 0.5935
S ×2 at 0.8327 0.8204 0.9577
S ×2 at 0.4345 0.8811 0.7700
S ×2 at 0.8570 0.8653 0.5900
S ×2 at 0.7652 0.4772 0.7800
S ×2 at 0.8069 0.5273 0.4079
Volume 317.0 Å³ per formula unit, formation energy -1153 kJ/mol

### Rb3Fe2Se4
Space group Pnma (No. 62), 36 atoms in the conventional cell
Cell: a = 7.637 Å, b = 11.439 Å, c = 12.362 Å
Rb ×4 at 0.4169 0.2500 0.2329
Rb ×8 at 0.5709 0.9298 0.1359
Fe ×8 at 0.0526 0.8745 0.0315
Se ×4 at 0.0865 0.2500 0.8372
Se ×4 at 0.7074 0.2500 0.0314
Se ×8 at 0.3477 0.5574 0.6077
Volume 270.0 Å³ per formula unit, formation energy -853 kJ/mol

### RbFe2Se3
Space group Cmcm (No. 63), 24 atoms in the conventional cell
Cell: a = 9.496 Å, b = 11.631 Å, c = 5.608 Å
Rb ×4 at 0.0000 0.8336 0.7500
Fe ×8 at 0.3518 0.0000 0.5000
Se ×8 at 0.2176 0.8822 0.2500
Se ×4 at 0.0000 0.6220 0.2500
Volume 154.8 Å³ per formula unit, formation energy -393 kJ/mol

### RbTlFe8Se8
Space group I-4m2 (No. 119), 36 atoms in the conventional cell
Cell: a = 5.403 Å, c = 28.897 Å
Rb ×2 at 0.5000 0.0000 0.2500
Tl ×2 at 0.5000 0.5000 0.5000
Fe ×16 at 0.7483 0.7501 0.1217
Se ×4 at 0.0000 0.5000 0.0687
Se ×4 at 0.5000 0.5000 0.3254
Se ×4 at 0.0000 0.0000 0.3250
Se ×4 at 0.5000 0.0000 0.0681
Volume 421.8 Å³ per formula unit, formation energy -678 kJ/mol

### RbFe2Te3
Space group Cmcm (No. 63), 24 atoms in the conventional cell
Cell: a = 10.126 Å, b = 12.496 Å, c = 5.838 Å
Rb ×4 at 0.0000 0.8408 0.2500
Fe ×8 at 0.3581 0.0000 0.0000
Te ×4 at 0.0000 0.6288 0.7500
Te ×8 at 0.2197 0.8777 0.7500
Volume 184.7 Å³ per formula unit, formation energy -225 kJ/mol


Crystal structures (computed, from a machine-learned potential, ±5 kJ/mol per atom)

Ta2CrMo
Space group Imm2 (No. 44), 8 atoms in the conventional cell
Cell: a = 3.149 Å, b = 4.438 Å, c = 9.034 Å
Ta ×2 at 0.5000 0.5000 0.3673
Ta ×2 at 0.5000 0.0000 0.1311
Cr ×2 at 0.0000 0.5000 0.1185
Mo ×2 at 0.0000 0.0000 0.3831

great video passed to us by herschy

-coach and broach
in wrestling history i think its safe to say the best wrestler of all time was shawn michaels (hes not your boy toy). the best tag team of all time(not including oink and doink), im gonna say was the hart brothers, may owen rest in peace. the best bad guy of all time was definitely ted debiase, the million dollar man. please feel free to make comments if you have different, wrong opinions.

ugh very hung over but i have restored our archives
always working for the fans

long underwear are nice...theyre hilarious.

mike is a pukey puke hahahahahahhahahaha. pukario like mario...not mahrio.


Saturday, January 24, 2004

if i have a son, it won't matter to me whether he's gay or straight, as long as he isn't gay.

compliments of the smits

i think gamecube or PS2 should put out a new version of Tecmo Superbowl. Easily one of the classicestest football games ever. but this new version should have the same AMAZING graphics, along with the same genius-inspiring music. sometimes you just gotta race.

heres another thing that just toots my horn (angers me), again its a grammatical error...or more accurately, a pronunciation error but anywho: when people pronounce mario ( mahr-e-o) like mair-e-o. jesus fucking christ man, is nothing holy? im sure there will be more horn tooters soon...

-de broach

Thursday, January 22, 2004

away messages

-coach and broach
sorry all you fags out there....but clay aiken is the biggest worthlessest piece of shit asss cock in the fucking world. fuck american idol for making me have to look at him. puke.

$4 for easy cheese? EXTORTION!


Wednesday, January 21, 2004

world rps society
an incredible find by mr. billy

-coach paper broach shoot
apparently us going on vacation and "slacking on posts" so to speak single-handedly led to the downfall of blogspeak, the service responsible for the commenting system...but have no fear, some other group of nerds decided to pick up the slack, so comments are back!
as for pictures, the fucking hosting site decided to make it so u cant link to pictures if you have a free account, so all our pictures are currently in our asses until further notice


also, we will scratch your cnb-itch by posting regularly now that vacation is over

-coach and broach
it only gets better...

:( C & B

Tuesday, January 20, 2004

well just got back to my disgusting dorm room. smells like shit and hot as balls. upon opening the fridge it appears we have opened a thriving mildew farm; please call for any orders. one thing that actually suprised me though: is it actually possible for bacteria to grow on soap? fuck me, maybe i need to change brands or something.


Saturday, January 17, 2004

how fuckin hlarious are ...
god dammit i can't remember what the hell i was thinking about but i assure you it was amazing..

p.s. its -40 tonight with sever windchillage

this is now the worst dave ever..think i'll go eat something


Friday, January 16, 2004

well...down on the recent weather report for our little home read -8 degrees. yup. wow. yeah. fuck. worst....wait not worst- the worst is that with windchill it was -15. yup wow. yeah. so many fucks. worst.

-C & B
is it illegal to kidnap your girlfriend and bring her to a very cold place?


Thursday, January 15, 2004

i dont know if any of you out there were ever bathers- but how come farts smell worse in the tub? if im the only person who thinks this and will therefore be shamed for writing this personal information then...uhh... this was mike.


Tuesday, January 13, 2004

for anyone in boston or in the new england area: on january 30th (or 31st, not sure) "The Juice" is having there first performance. we will be doing a two song set-both originals-in a sold out stadium with a capacity crowd of billions...or hundreds. nevertheless its gonna be fuckin awesome and we are gonna rock exceedingly hard. we'll let you know of the exact time and date soon- plane tickets are still available and we have an awesome futon so GET THERE.

-C & B

Friday, January 09, 2004

im here sitting at work...mind a sour mood to say the least. i was just thinking about some things that really piss me off- almost to the point of face punching. one thing (this may be taken as a warning), is people who say"paper, rock, scissors." every non-dumbfuckasslover knows that its rock, paper, scissor so please, god help me, say it right. its as grammatically wrong as saying "I You Love". ass.


Wednesday, January 07, 2004

Auto response from vAnDe1786 (3:18:08 AM): Scientists for Health Canada suggested that men should take a look at their beer consumption, considering the results of a recent analysis that revealed the presence of female hormones in beer. The theory is that drinking beer makes men turn into women. To test the finding, 100 men were fed 6 pints of beer each. It was then observed that 100%of the men gained weight, talked excessively without making sense, became overly emotional, couldn't drive, failed to think rationally, argued over nothing, and refused to apologize when wrong. No further testing is planned.

-coach and broach